Repeat everything further on word for word.

<<<
Relaxed crystal structure (computed, from a machine-learned potential, ±0.03 eV/atom)

### MgZnLa2SbO6
Space group P1 (No. 1), 11 atoms in the conventional cell
Cell: a = 5.715 Å, b = 5.988 Å, c = 6.223 Å, α = 111.13 °, β = 116.33 °, γ = 93.45 °
La ×1 at 0.2826 0.8397 0.5866; neighbours 6 O at 2.26–3.30 Å
La ×1 at 0.6839 0.0271 0.3383; neighbours 6 O at 2.37–2.52 Å
Mg ×1 at 0.8934 0.6542 0.8413; neighbours 4 O at 1.95–2.04 Å
Zn ×1 at 0.3935 0.4512 0.8999; neighbours 4 O at 1.95–2.17 Å
Sb ×1 at 0.0520 0.2556 0.0941; neighbours 2 O at 2.00 Å
O ×1 at 0.6020 0.7319 0.9148; neighbours 1 Zn at 1.95 Å, 1 Mg at 1.95 Å, 2 La at 2.39 Å
O ×1 at 0.2598 0.7098 0.1402; neighbours 1 Mg at 1.99 Å, 1 Zn at 2.17 Å, 2 La at 2.47–2.54 Å
O ×1 at 0.8794 0.7539 0.5638; neighbours 1 Mg at 1.99 Å, 2 La at 2.26–2.52 Å
O ×1 at 0.3795 0.2102 0.0563; neighbours 1 Sb at 2.01 Å, 1 Zn at 2.03 Å, 2 La at 2.49–2.74 Å
O ×1 at 0.1618 0.1861 0.5393; neighbours 1 Zn at 1.96 Å, 2 La at 2.30–2.39 Å
O ×1 at 0.7872 0.2948 0.7752; neighbours 1 Sb at 2.00 Å, 1 Mg at 2.04 Å, 2 La at 2.37–3.30 Å
Volume 171.8 Å³ per formula unit, formation energy -2.464 eV/atom

Relaxed crystal structures (±0.7 kcal/mol per atom)

Sr6Mg7La14Ti13O60
Space group P1 (No. 1), 100 atoms in the conventional cell
Cell: a = 5.538 Å, b = 5.541 Å, c = 39.139 Å, α = 89.96 °, β = 89.98 °, γ = 89.81 °
Sr: neighbours 12 O at 2.50–3.22 Å
La: neighbours 12 O at 2.34–3.38 Å
Mg: neighbours 6 O at 1.99–2.09 Å
Ti: neighbours 6 O at 1.82–2.10 Å
O: neighbours 0 to 2 Ti at 1.82–2.10 Å, 0 to 4 Sr at 2.50–3.22 Å, 0 to 4 La at 2.34–3.38 Å, 0 to 2 Mg at 1.99–2.09 Å
Volume 1201.1 Å³ per formula unit, formation energy -8197 kcal/mol

---

Sr2MgLa2Ti3O12
Space group Pc (No. 7), 40 atoms in the conventional cell
Cell: a = 15.559 Å, b = 5.533 Å, c = 5.536 Å, β = 90.19 °
Sr ×2 at 0.1234 0.7508 0.0177; neighbours 12 O at 2.54–3.05 Å
Sr ×2 at 0.8774 0.2492 0.5033; neighbours 12 O at 2.53–3.06 Å
La ×2 at 0.6177 0.7563 0.9647; neighbours 12 O at 2.32–3.24 Å
La ×2 at 0.3828 0.2535 0.5230; neighbours 12 O at 2.30–3.21 Å
Mg ×2 at 0.5000 0.7492 0.4963; neighbours 6 O at 2.00–2.07 Å
Ti ×2 at 0.0003 0.7494 0.5174; neighbours 6 O at 1.88–2.05 Å
Ti ×2 at 0.7506 0.2565 0.9802; neighbours 6 O at 1.88–2.08 Å
Ti ×2 at 0.2496 0.2463 0.0202; neighbours 6 O at 1.87–2.07 Å
O ×2 at 0.8757 0.7927 0.4965; neighbours 2 Ti at 1.96 Å, 4 Sr at 2.53–3.01 Å
O ×2 at 0.3684 0.8088 0.4910; neighbours 1 Ti at 1.88 Å, 1 Mg at 2.07 Å, 4 La at 2.48–3.09 Å
O ×2 at 0.2359 0.0151 0.2629; neighbours 2 Ti at 1.87–2.04 Å, 2 Sr at 2.60–2.65 Å, 2 La at 3.00–3.04 Å
O ×2 at 0.7350 0.9812 0.2311; neighbours 2 Ti at 1.92–2.08 Å, 2 La at 2.65–2.67 Å, 2 Sr at 2.85–3.06 Å
O ×2 at 0.0101 0.0067 0.2528; neighbours 2 Ti at 1.88–2.05 Å, 4 Sr at 2.61–2.86 Å
O ×2 at 0.5150 0.9513 0.1975; neighbours 2 Mg at 2.01 Å, 4 La at 2.32–3.21 Å
O ×2 at 0.6315 0.3112 0.0084; neighbours 1 Ti at 1.88 Å, 1 Mg at 2.07 Å, 4 La at 2.48–3.09 Å
O ×2 at 0.1241 0.2925 0.9938; neighbours 2 Ti at 1.94–1.97 Å, 4 Sr at 2.54–3.00 Å
O ×2 at 0.2637 0.5109 0.2376; neighbours 2 Ti at 1.91–2.07 Å, 2 La at 2.56–2.82 Å, 2 Sr at 2.83–3.05 Å
O ×2 at 0.7643 0.4829 0.2672; neighbours 2 Ti at 1.88–2.03 Å, 2 Sr at 2.54–2.73 Å, 2 La at 2.86–3.20 Å
O ×2 at 0.9900 0.5035 0.2423; neighbours 2 Ti at 1.88–2.05 Å, 4 Sr at 2.58–2.93 Å
O ×2 at 0.4847 0.4512 0.2960; neighbours 2 Mg at 2.00 Å, 4 La at 2.30–3.24 Å
Volume 238.3 Å³ per formula unit, formation energy -1624 kcal/mol
>>>

Relaxed crystal structure (computed, from a machine-learned potential, ±0.03 eV/atom)

### MgZnLa2SbO6
Space group P1 (No. 1), 11 atoms in the conventional cell
Cell: a = 5.715 Å, b = 5.988 Å, c = 6.223 Å, α = 111.13 °, β = 116.33 °, γ = 93.45 °
La ×1 at 0.2826 0.8397 0.5866; neighbours 6 O at 2.26–3.30 Å
La ×1 at 0.6839 0.0271 0.3383; neighbours 6 O at 2.37–2.52 Å
Mg ×1 at 0.8934 0.6542 0.8413; neighbours 4 O at 1.95–2.04 Å
Zn ×1 at 0.3935 0.4512 0.8999; neighbours 4 O at 1.95–2.17 Å
Sb ×1 at 0.0520 0.2556 0.0941; neighbours 2 O at 2.00 Å
O ×1 at 0.6020 0.7319 0.9148; neighbours 1 Zn at 1.95 Å, 1 Mg at 1.95 Å, 2 La at 2.39 Å
O ×1 at 0.2598 0.7098 0.1402; neighbours 1 Mg at 1.99 Å, 1 Zn at 2.17 Å, 2 La at 2.47–2.54 Å
O ×1 at 0.8794 0.7539 0.5638; neighbours 1 Mg at 1.99 Å, 2 La at 2.26–2.52 Å
O ×1 at 0.3795 0.2102 0.0563; neighbours 1 Sb at 2.01 Å, 1 Zn at 2.03 Å, 2 La at 2.49–2.74 Å
O ×1 at 0.1618 0.1861 0.5393; neighbours 1 Zn at 1.96 Å, 2 La at 2.30–2.39 Å
O ×1 at 0.7872 0.2948 0.7752; neighbours 1 Sb at 2.00 Å, 1 Mg at 2.04 Å, 2 La at 2.37–3.30 Å
Volume 171.8 Å³ per formula unit, formation energy -2.464 eV/atom

Relaxed crystal structures (±0.7 kcal/mol per atom)

Sr6Mg7La14Ti13O60
Space group P1 (No. 1), 100 atoms in the conventional cell
Cell: a = 5.538 Å, b = 5.541 Å, c = 39.139 Å, α = 89.96 °, β = 89.98 °, γ = 89.81 °
Sr: neighbours 12 O at 2.50–3.22 Å
La: neighbours 12 O at 2.34–3.38 Å
Mg: neighbours 6 O at 1.99–2.09 Å
Ti: neighbours 6 O at 1.82–2.10 Å
O: neighbours 0 to 2 Ti at 1.82–2.10 Å, 0 to 4 Sr at 2.50–3.22 Å, 0 to 4 La at 2.34–3.38 Å, 0 to 2 Mg at 1.99–2.09 Å
Volume 1201.1 Å³ per formula unit, formation energy -8197 kcal/mol

---

Sr2MgLa2Ti3O12
Space group Pc (No. 7), 40 atoms in the conventional cell
Cell: a = 15.559 Å, b = 5.533 Å, c = 5.536 Å, β = 90.19 °
Sr ×2 at 0.1234 0.7508 0.0177; neighbours 12 O at 2.54–3.05 Å
Sr ×2 at 0.8774 0.2492 0.5033; neighbours 12 O at 2.53–3.06 Å
La ×2 at 0.6177 0.7563 0.9647; neighbours 12 O at 2.32–3.24 Å
La ×2 at 0.3828 0.2535 0.5230; neighbours 12 O at 2.30–3.21 Å
Mg ×2 at 0.5000 0.7492 0.4963; neighbours 6 O at 2.00–2.07 Å
Ti ×2 at 0.0003 0.7494 0.5174; neighbours 6 O at 1.88–2.05 Å
Ti ×2 at 0.7506 0.2565 0.9802; neighbours 6 O at 1.88–2.08 Å
Ti ×2 at 0.2496 0.2463 0.0202; neighbours 6 O at 1.87–2.07 Å
O ×2 at 0.8757 0.7927 0.4965; neighbours 2 Ti at 1.96 Å, 4 Sr at 2.53–3.01 Å
O ×2 at 0.3684 0.8088 0.4910; neighbours 1 Ti at 1.88 Å, 1 Mg at 2.07 Å, 4 La at 2.48–3.09 Å
O ×2 at 0.2359 0.0151 0.2629; neighbours 2 Ti at 1.87–2.04 Å, 2 Sr at 2.60–2.65 Å, 2 La at 3.00–3.04 Å
O ×2 at 0.7350 0.9812 0.2311; neighbours 2 Ti at 1.92–2.08 Å, 2 La at 2.65–2.67 Å, 2 Sr at 2.85–3.06 Å
O ×2 at 0.0101 0.0067 0.2528; neighbours 2 Ti at 1.88–2.05 Å, 4 Sr at 2.61–2.86 Å
O ×2 at 0.5150 0.9513 0.1975; neighbours 2 Mg at 2.01 Å, 4 La at 2.32–3.21 Å
O ×2 at 0.6315 0.3112 0.0084; neighbours 1 Ti at 1.88 Å, 1 Mg at 2.07 Å, 4 La at 2.48–3.09 Å
O ×2 at 0.1241 0.2925 0.9938; neighbours 2 Ti at 1.94–1.97 Å, 4 Sr at 2.54–3.00 Å
O ×2 at 0.2637 0.5109 0.2376; neighbours 2 Ti at 1.91–2.07 Å, 2 La at 2.56–2.82 Å, 2 Sr at 2.83–3.05 Å
O ×2 at 0.7643 0.4829 0.2672; neighbours 2 Ti at 1.88–2.03 Å, 2 Sr at 2.54–2.73 Å, 2 La at 2.86–3.20 Å
O ×2 at 0.9900 0.5035 0.2423; neighbours 2 Ti at 1.88–2.05 Å, 4 Sr at 2.58–2.93 Å
O ×2 at 0.4847 0.4512 0.2960; neighbours 2 Mg at 2.00 Å, 4 La at 2.30–3.24 Å
Volume 238.3 Å³ per formula unit, formation energy -1624 kcal/mol